Violet Crumbles

Schoolboys in Disgrace is the only cover art I've ever actually made the effort to get off my ipod because I just didn't want to look at it ever

The title "Teargarden by Kaleidyscope" makes a lot more sense when you look at its cover art and realize that he's probably just outsourcing all his shit to a mildly creative nine-year-old girl these days

Most of these ugly covers are basically awesome
I like the Zuma art especially because it looks like it was commissioned from a physics professor who illustrates handouts and quizzes with his own cartoons

Down With Love

"satirists of"

Yeah, you could make something kind of simple and cool out of that basic setup but in execution it just seems tossed-together and halfbaked

The AV Club: A pop culture website for people who are totally out of touch with pop culture

I think you're right

The whole time that ad was running here I thought they were supposed to be identical twins posing as one lawyer

Unrelated to the page above, a table of results:
~~~
# Relaxed crystal structures (computed, ±0.03 eV per atom)

Ca3SiO4F
Space group P2_1/c (No. 14), 36 atoms in the conventional cell
Cell: a = 7.233 Å, b = 5.490 Å, c = 14.094 Å, β = 119.36 °
Ca ×4 at 0.6541 0.7547 0.4188; neighbours 4 O at 2.31–2.52 Å, 2 F at 2.35–2.63 Å
Ca ×4 at 0.6585 0.7548 0.1576; neighbours 4 O at 2.35–2.53 Å, 2 F at 2.44–2.61 Å
Ca ×4 at 0.1798 0.7214 0.6688; neighbours 4 O at 2.21–2.31 Å, 2 F at 2.44–2.46 Å
Si ×4 at 0.8397 0.2186 0.5862; neighbours 4 O at 1.65–1.68 Å
O ×4 at 0.2692 0.6720 0.3432; neighbours 1 Si at 1.66 Å, 3 Ca at 2.29–2.49 Å
O ×4 at 0.9074 0.8133 0.8467; neighbours 1 Si at 1.68 Å, 3 Ca at 2.31–2.52 Å
O ×4 at 0.8734 0.9178 0.5888; neighbours 1 Si at 1.67 Å, 3 Ca at 2.21–2.39 Å
O ×4 at 0.2685 0.8445 0.0360; neighbours 1 Si at 1.65 Å, 3 Ca at 2.29–2.53 Å
F ×4 at 0.4857 0.5081 0.2357; neighbours 6 Ca at 2.35–2.63 Å
Volume 122.0 Å³ per formula unit, formation energy -29.07 eV per formula unit

Ca3Ta4O12F2
Space group P4_332 (No. 212), 84 atoms in the conventional cell
Cell: a = 10.400 Å
Ca ×12 at 0.3846 0.3750 0.6346; neighbours 2 F at 2.21 Å, 6 O at 2.47–2.69 Å
Ta ×12 at 0.8760 0.3740 0.6250; neighbours 6 O at 1.95–2.00 Å
Ta ×4 at 0.1250 0.1250 0.1250; neighbours 6 O at 1.97 Å
O ×24 at 0.2422 0.2598 0.0623; neighbours 2 Ta at 1.95–1.97 Å, 1 Ca at 2.47 Å
O ×24 at 0.3024 0.5021 0.0049; neighbours 2 Ta at 1.97–2.00 Å, 2 Ca at 2.64–2.69 Å
F ×8 at 0.9895 0.0105 0.5105; neighbours 3 Ca at 2.21 Å
Volume 281.2 Å³ per formula unit, formation energy -71.88 eV per formula unit

---

# Relaxed crystal structures (±3 kJ/mol per atom)

CaV8O8F8
Space group P1 (No. 1), 25 atoms in the conventional cell
Cell: a = 4.850 Å, b = 5.598 Å, c = 10.490 Å, α = 95.52 °, β = 92.08 °, γ = 93.43 °
Ca ×1 at 0.9962 0.3324 0.1151; neighbours 3 O at 2.15–2.21 Å, 3 F at 2.17–2.40 Å
V ×1 at 0.4950 0.7488 0.7283; neighbours 3 O at 1.92–1.98 Å, 3 F at 2.02–2.07 Å, 1 V at 2.87 Å
V ×1 at 0.5064 0.4911 0.9885; neighbours 2 F at 2.03–2.11 Å, 4 O at 2.11–2.36 Å
V ×1 at 0.5130 0.2737 0.2817; neighbours 3 O at 1.84–1.94 Å, 3 F at 2.00–2.37 Å
V ×1 at 0.4901 0.0113 0.5065; neighbours 4 O at 1.93–2.07 Å, 2 F at 2.13 Å, 1 V at 2.87 Å
V ×1 at 0.9893 0.2619 0.7564; neighbours 3 O at 1.85–2.01 Å, 3 F at 2.04–2.14 Å
V ×1 at 0.9999 0.7841 0.2557; neighbours 3 O at 1.89–2.11 Å, 3 F at 1.97–2.10 Å
V ×1 at 0.9944 0.5169 0.5043; neighbours 2 O at 1.86–1.92 Å, 4 F at 2.03–2.09 Å
V ×1 at 0.0672 0.9194 0.9616; neighbours 2 O at 1.96–2.28 Å, 3 F at 1.99–2.16 Å
O ×1 at 0.8463 0.2529 0.9173; neighbours 3 V at 1.85–2.28 Å, 1 Ca at 2.17 Å
O ×1 at 0.6673 0.5351 0.1924; neighbours 3 V at 1.94–2.24 Å, 1 Ca at 2.15 Å
O ×1 at 0.6874 0.2991 0.4416; neighbours 3 V at 1.84–2.01 Å
O ×1 at 0.7000 0.0251 0.6668; neighbours 3 V at 1.93–2.01 Å
O ×1 at 0.2932 0.7300 0.5602; neighbours 3 V at 1.86–1.98 Å
O ×1 at 0.2823 0.0076 0.3307; neighbours 3 V at 1.89–2.07 Å
O ×1 at 0.2990 0.4987 0.8089; neighbours 3 V at 1.92–2.11 Å
O ×1 at 0.1568 0.7035 0.0915; neighbours 3 V at 1.93–2.36 Å, 1 Ca at 2.21 Å
F ×1 at 0.8002 0.7891 0.4273; neighbours 3 V at 2.05–2.15 Å
F ×1 at 0.8033 0.5390 0.6742; neighbours 3 V at 2.02–2.08 Å
F ×1 at 0.7781 0.0450 0.2051; neighbours 2 V at 1.97–2.00 Å, 1 Ca at 2.18 Å
F ×1 at 0.6938 0.7699 0.9070; neighbours 3 V at 1.99–2.07 Å
F ×1 at 0.3746 0.1681 0.0633; neighbours 3 V at 2.11–2.37 Å, 1 Ca at 2.17 Å
F ×1 at 0.1733 0.4860 0.3260; neighbours 3 V at 2.09–2.13 Å, 1 Ca at 2.40 Å
F ×1 at 0.2261 0.9871 0.7952; neighbours 3 V at 1.99–2.04 Å
~~~
(end of the data)

Haunted by Lindsay Lohan's discarded wino-sized vodka bottles and used tampons

It's nice that Gaga is making weirdass videos these days and Kesha…tries, but I still shudder to think that a generation is growing up without Missy Elliott videos

Bad Santa is a B-grade Terry Zwigoff film.

Literally shooting up a Unitarian church IRL in response to this outrage

I liked the Reader headline
'Conan O'Brien Can't Stop Bitching'

Twitter tells me that this is an official selection of the Open Books Book Club
I am not currently making plans to attend, but I am ONE HUNDRED MILLION PERCENT sure that they would really appreciate someone showing up to say "skloot that ass back up, baby - am I right??"

I thought the Gray Spy only showed up once in a blue moon anyway, it's not like every Spy vs. Spy comic published during the Kennedy administration ended with her winning because the other two couldn't see past their boners. Obviously this will be a hilarious cameo role for glamorous mother of six/classic cartooning

Sometimes I forget Elijah Wood and Tobey Maguire are two different people. Aren't they both supposed to like the cock, too? Single Pasty Franchise-Anchor Offbeat Teen Idol

Dikachu, The Faculty came out in like 1997 or 1998, but really a wife and kids and gray hair should be lesser turnoffs than that goatee

I love 2.5 Katy Perry songs despite myself and Teenage Dream is one of them. She is also disgustingly hot and while I like him I think Russell Brand's intelligence level is overstated.

He looks like Malcolm McDowell fucked a kangaroo or a long-faced llama